Today’s post was written by Sara Holmes, conservator at the National Archives in St. Louis
On July 12, 1973, a massive fire broke out on the sixth floor of the National Personnel Records Center (NPRC.) After 5 days, and 381 men, the 10-7 for out-of-service was called over the emergency dispatcher’s radios. With the fire declared “out” emergency vehicles, first responders, and others who had supported their efforts, like the Red Cross and Salvation Army, dispersed. Ultimately the fire destroyed 16-18 million military personnel files, but as staff first began to work among the remains of the sixth floor they realized there were millions of records that had survived and were recoverable. The recovery phase that began with removing the over six million soggy, charred, and molding records from the top floor and getting them dried out took months of hard work and the help of experts, such as conservator Peter Waters.
Fifty years later, a group of specially trained staff still carries on the work of recovery from the fire by performing triage-based treatment on the approximately 6.5 million rescued records from the fire. Much has changed over the half-century as staff have honed new techniques and adopted new technologies to improve the health and safety of employees doing the work, and the efficiency of working through the records. Yet one thing remains constant—the mission to make the surviving records available to those who have requested them.
The initial post-fire work of salvaging the records required both innovation and heavy lifting. Records had to be cleared from the top floor of the damaged building, and human chains moved slowly, box by box. Boom cranes were brought in, and backhoes and front loaders were moved up to scoop up the records. A tent city sprang up in the parking lot, and the cafeteria building was used to set up for a team to return to the work of responding to record requests alongside the salvage work taking place outside.

Pushed to the limit, staff soon adapted the use of plastic milk crates for holding and transporting the wet paper, an innovation that remains a common practice today. Conservation experts came to St. Louis to help. A breakthrough occurred when workers learned that nearby McDonnell Douglas Aircraft had vacuum chambers and were willing to test them out on large batches of the wet, salvaged paper. With refinement, the first-ever mass drying treatment for paper was undertaken, though it still took months of work to dry out the millions of records salvaged.
The mold that grew so rapidly 50 years ago has gone dormant with the records now held in a controlled, cool environment. Health and safety precautions are paramount, and staff working with records use respiratory protection. The disposable respirators previously used have now given way to Controlled Air-Purifying Respirators (CAPRs), that fit over the head of staff working on mold remediation. Nitrile gloves protect hands from touching the mold. Fume hoods and HEPA vacuums help staff work to remediate the mold from each page while directing the loose mold spores safely away.

Triage remains a daily activity for the Preservation Programs staff in St. Louis. Each technician is well versed in assessing the condition of a record and determining what treatment is necessary to get a record request fulfilled as quickly as possible. Records with minimal damage are quickly released to correspondence technicians to fulfill requests. The addition of overhead scanners has increased the ability to rapidly respond to requests while requiring minimal treatment.

However, some records are distorted, excessively torn, burned to the point of illegibility, or so fragile that handling must be severely limited, requiring more time to gain access to the information on the pages. These are the records that demand the finest hand skills to tease apart pages, humidify and flatten, and even mend the fragments and tears back together.

Treating records is not the only way to protect the survivors from the great fire. All record bays are monitored for temperature, relative humidity, and any insect activity, ensuring that preventable damage is avoided and that the paper will have the longest possible lifespan. Staff also act proactively and seek to be prepared for emergencies and even another large-scale disaster. A plan for responding to record emergencies is reviewed and updated annually. A special team of staff members drawn from various departments of the NPRC is trained to quickly transport and treat damaged records whenever needed.
The fire and its aftermath has taught preservation staff at the National Archives some difficult lessons that continue to inform and improve our work in many areas, from our specifications for storage standards, proactive response plans, to our production-based treatment methods. Perhaps most importantly, the spirit of innovation is carried on to the present as preservation staff continue to seek out and adapt new technologies such as digitization strategies which have reduced the response times for requests while still accommodating for special handling and care needed for these damaged records. Every day at work continues to bring more progress in making these salvaged records safely accessible.
October is American Archives Month!
I commend your painstaking work to retrieve the many records that you all have been retrieving the countless records that were thought to be lost forever.
Thank you for your dedication.
Very interesting. Thank you.
Just reading the above article, you can just imagine the smell, the water damaged pages and the mold. Has anyone ever found out just what caused the fire?
As damaged records are rescued and restored, are they made available on the Archive site? My deceased father’s Air Force personnel records were included in the 1973 fire and this issue has so far prevented my mother from receiving any survivor benefits. As she is now 95, we likely do not have much time remaining.
Since the fire, many sets of Auxiliary records have been collected that may be used to reconstruct basic service information. Please see this page:, for contact and records request information.

To do.
Write out the material below again, unchanged.

Input.
____________
Calculated heats of reaction (gas phase, 298.15 K, ±0.016 to 0.05 eV)

reaction                                                                                                           type                                                reaction enthalpy (eV)  ΔG (eV)
CCNc1nc(C(C)=O)nc2cnccc12 + ClCl (chlorine) = CCNc1nc(C(C)=O)nc2c(Cl)nccc12 + Cl (hydrogen chloride)               chlorination of the aromatic ring                   -1.269                  -1.239
CCNc1nc(C(C)=O)nc2cnccc12 + ClCl (chlorine) = CCNc1nc(C(C)=O)nc2cncc(Cl)c12 + Cl (hydrogen chloride)               chlorination of the aromatic ring                   -1.167                  -1.125
CCNc1nc(C(C)=O)nc2cnccc12 + O[N+](=O)[O-] (nitric acid) = CCNc1nc(C(C)=O)nc2c([N+](=O)[O-])nccc12 + O (water)      nitration of the aromatic ring with nitric acid     -1.061                  -1.004
CCNc1nc(C(C)=O)nc2cnccc12 + CN (methylamine) = CCNc1nc(C(C)=NC)nc2cnccc12 + O (water)                              imine formation with methylamine                    -0.057                  -0.012
CCNc1nc(C(C)=O)nc2cnccc12 + ClCl (chlorine) = CC(=O)c1nc(NC(C)Cl)c2ccncc2n1 + Cl (hydrogen chloride)               chlorination of a saturated carbon                  -1.309                  -1.278
CCNc1nc(C(C)=O)nc2cnccc12 + NO (hydroxylamine) = CCNc1nc(C(C)=NO)nc2cnccc12 + O (water)                            oxime formation                                     -0.532                  -0.463
CCNc1nc(C(C)=O)nc2cnccc12 + ClCl (chlorine) = CC(=O)c1nc(NCCCl)c2ccncc2n1 + Cl (hydrogen chloride)                 chlorination of a saturated carbon                  -1.277                  -1.222
CCNc1nc(C(C)=O)nc2cnccc12 + CO (methanol) = CCNc1nc(C(C)(O)OC)nc2cnccc12                                           addition of methanol to the carbonyl group          -0.536                  0.058
BCCl + ClCl (chlorine) = BC(Cl)Cl + Cl (hydrogen chloride)                                                         chlorination of a saturated carbon                  -1.136                  -1.122
BCCl + O (water) = BCO + Cl (hydrogen chloride)                                                                    exchange of chlorine for hydroxyl                   0.373                   0.382
CC(=O)C1CC(CN)CCC1=O + NO (hydroxylamine) = CC(=O)C1CC(CN)CCC1=NO + O (water)                                      oxime formation                                     -0.472                  -0.384
CC(=O)C1CC(CN)CCC1=O + ClCl (chlorine) = CC(=O)C1CC(C(N)Cl)CCC1=O + Cl (hydrogen chloride)                         chlorination of a saturated carbon                  -1.543                  -1.497
CC(=O)C1CC(CN)CCC1=O + CN (methylamine) = CN=C1CCC(CN)CC1C(C)=O + O (water)                                        imine formation with methylamine                    -0.040                  0.022
CC(=O)C1CC(CN)CCC1=O + C#N (hydrogen cyanide) = CC(O)(C#N)C1CC(CN)CCC1=O                                           addition of hydrogen cyanide to the carbonyl group  -0.590                  -0.048
CC(=O)C1CC(CN)CCC1=O + O (water) = CC(=O)C1CC(CN)CCC1(O)O                                                          hydration of the carbonyl group                     -0.450                  0.099
CC(=O)C1CC(CN)CCC1=O + ClCl (chlorine) = CC(=O)C1CC(Cl)(CN)CCC1=O + Cl (hydrogen chloride)                         chlorination of a saturated carbon                  -1.495                  -1.438
____________

Result.
Calculated heats of reaction (gas phase, 298.15 K, ±0.016 to 0.05 eV)

reaction                                                                                                           type                                                reaction enthalpy (eV)  ΔG (eV)
CCNc1nc(C(C)=O)nc2cnccc12 + ClCl (chlorine) = CCNc1nc(C(C)=O)nc2c(Cl)nccc12 + Cl (hydrogen chloride)               chlorination of the aromatic ring                   -1.269                  -1.239
CCNc1nc(C(C)=O)nc2cnccc12 + ClCl (chlorine) = CCNc1nc(C(C)=O)nc2cncc(Cl)c12 + Cl (hydrogen chloride)               chlorination of the aromatic ring                   -1.167                  -1.125
CCNc1nc(C(C)=O)nc2cnccc12 + O[N+](=O)[O-] (nitric acid) = CCNc1nc(C(C)=O)nc2c([N+](=O)[O-])nccc12 + O (water)      nitration of the aromatic ring with nitric acid     -1.061                  -1.004
CCNc1nc(C(C)=O)nc2cnccc12 + CN (methylamine) = CCNc1nc(C(C)=NC)nc2cnccc12 + O (water)                              imine formation with methylamine                    -0.057                  -0.012
CCNc1nc(C(C)=O)nc2cnccc12 + ClCl (chlorine) = CC(=O)c1nc(NC(C)Cl)c2ccncc2n1 + Cl (hydrogen chloride)               chlorination of a saturated carbon                  -1.309                  -1.278
CCNc1nc(C(C)=O)nc2cnccc12 + NO (hydroxylamine) = CCNc1nc(C(C)=NO)nc2cnccc12 + O (water)                            oxime formation                                     -0.532                  -0.463
CCNc1nc(C(C)=O)nc2cnccc12 + ClCl (chlorine) = CC(=O)c1nc(NCCCl)c2ccncc2n1 + Cl (hydrogen chloride)                 chlorination of a saturated carbon                  -1.277                  -1.222
CCNc1nc(C(C)=O)nc2cnccc12 + CO (methanol) = CCNc1nc(C(C)(O)OC)nc2cnccc12                                           addition of methanol to the carbonyl group          -0.536                  0.058
BCCl + ClCl (chlorine) = BC(Cl)Cl + Cl (hydrogen chloride)                                                         chlorination of a saturated carbon                  -1.136                  -1.122
BCCl + O (water) = BCO + Cl (hydrogen chloride)                                                                    exchange of chlorine for hydroxyl                   0.373                   0.382
CC(=O)C1CC(CN)CCC1=O + NO (hydroxylamine) = CC(=O)C1CC(CN)CCC1=NO + O (water)                                      oxime formation                                     -0.472                  -0.384
CC(=O)C1CC(CN)CCC1=O + ClCl (chlorine) = CC(=O)C1CC(C(N)Cl)CCC1=O + Cl (hydrogen chloride)                         chlorination of a saturated carbon                  -1.543                  -1.497
CC(=O)C1CC(CN)CCC1=O + CN (methylamine) = CN=C1CCC(CN)CC1C(C)=O + O (water)                                        imine formation with methylamine                    -0.040                  0.022
CC(=O)C1CC(CN)CCC1=O + C#N (hydrogen cyanide) = CC(O)(C#N)C1CC(CN)CCC1=O                                           addition of hydrogen cyanide to the carbonyl group  -0.590                  -0.048
CC(=O)C1CC(CN)CCC1=O + O (water) = CC(=O)C1CC(CN)CCC1(O)O                                                          hydration of the carbonyl group                     -0.450                  0.099
CC(=O)C1CC(CN)CCC1=O + ClCl (chlorine) = CC(=O)C1CC(Cl)(CN)CCC1=O + Cl (hydrogen chloride)                         chlorination of a saturated carbon                  -1.495                  -1.438